Kasr al-Asnam al-Jahiliyyah
As its title indicates, this book is on rejecting false Sufism and blaming ignorant and deceptive sufists. In this treatise, Mulla Sadra meticulously tries to introduce the idols of ignorance of the time and his society and emphasizes that as long as these wrong and superstitious ideas, which are the signs of ignorance and deception, are not rejected and removed from people's minds, the truth of religion and true gnosis will not be revealed.
This book consists of four articles, each consisting of some chapters. In the first article, Mulla Sadra says, "For God there is no level higher than that of the knowledge of His Essence, Attributes, and Acts, and the gnostic is the same divine knower. And anyone who is more knowledgeable is a greater gnostic and closer to God." This article has been written in three chapters.
In the second article, he maintains that the ultimate end of bodily prayers and soulish ascetic practice is the acquisition of knowledge and the learning of sciences, but not any knowledge or science. Rather, what is intended here consists of divine knowledge and demonstrative sciences, any negligence and ignorance of which will result in ill fate and everlasting annihilation. This paper has been written in nine chapters. In one of these chapters, Mulla Sadra mentions some of the features and attributes of God's friends including the following:
1. Loving death
2. Demanding solitude and intimacy with God through supplications and reciting God Book
3. Continually following the path of the Friend and seeking proximity to Him through performing supererogatory prayers
4. Loving knowledge and knowers
5. Loving the knowledge of astrology and the chain of the occasions of revelation from God, the knowledge of the magnitude of divine affairs, the intellects, and universal souls, and the science of human psychology and the quality of bodily organs. No one can attain the knowledge of God without these types of knowledge.
6. Loving people and being kind to them. A lover of God should, in fact, be a lover of all creatures because all of them are His effects and creatures, and the love of the Cause is not separate from the love of His effects and concomitants. Rather, the effects' love, since it is the effect, is as effective as love itself.
7. Viewing oneself inferior before the intensity of the greatness and glory of the Beloved and fearing Him. However, this fear, unlike fear of anger and punishment, is not in contrast to love.
8. Avoiding making big claims, denouncing showing off, and loving God.
The third article is devoted to the attributes of the righteous, the benevolent, and owners of gnostic and moral virtues, whose grades are lower than those of favorites of God. This part is organized in nine chapters.
Finally, the fourth article is on philosophical sermons and admonitions, rational advice, and spiritual dialogs entailing blaming the world and its people. In this paper, Mulla Sadra informs the readers that this book is useful only to those who possess sound judgment and wisdom rather than those who, like beasts, lack a spiritual heart and rational life. This is because admonitions and advice are not useful to animals and do not bring the dead back to life; rather, they merely make the wondering alert and wake up the sleeping. This paper is organized in five chapters and a conclusion.
The research work for this book and its edition have been done by Dr. Mohsen Jahangiri, who has also written an Introduction to it.
The book Kasr al-asnam al-jahiliyyah has been published under the supervision of Professor Seyyed Mohammed Khamenei in 334 pages by the Sadra Islamic Philosophy Institute.

**To do**
Give each line further down that contains "c1ccccc1".

**Input**
/*
## Electron affinities of radicals, computed (gas phase, 298.15 K, ±1.9 kJ/mol)

radical	anion	electron affinity (kJ/mol)
Cn1cnc(C[O])c1	Cn1cnc(C[O-])c1	177


Enthalpies of homolysis of C=CC(=C)F (computed, isolated molecules, 298.15 K, machine-learned potential, ±0.4 kcal/mol)

bond: radicals formed, enthalpy of homolysis (kcal/mol)
C-H: C=[C]C(=C)F + [H] (hydrogen atom), 106.0
C-H: [CH]=CC(=C)F + [H] (hydrogen atom), 112.8
C-H: [CH]=C(F)C=C + [H] (hydrogen atom), 115.7
C-F: C=[C]C=C + [F] (fluorine atom), 116.6
C-C: [CH]=C (vinyl radical) + C=[C]F, 118.8


Enthalpies of isomers (calculated, isolated molecules, 298.15 K)

C10H17NOS (±0.2 kcal/mol):

isomer: enthalpy above the lowest of these (kcal/mol)
C1CC[C@@]23CNCS[C@@H]2OC[C@H]3C1: 0.0
C1CC[C@@]23CNCS[C@@H]2OC[C@@H]3C1: 2.3
C1CC[C@@]23CNCS[C@H]2OC[C@H]3C1: 3.3
C1CC[C@@]23CNCS[C@H]2OC[C@@H]3C1: 24.7

C8H12N2O4 (±0.2 kcal/mol):

COC(=O)[C@@H]1C(=O)NC(=O)[C@H]1N(C)C: 0.0
COC(=O)[C@@H]1C(=O)NC(=O)[C@@H]1N(C)C: 2.2

C9H10FNO (±0.5 kcal/mol):

NC(=O)C[C@@H](F)c1ccccc1: 0.0
CC(=O)C[C@@H](F)c1ccncc1: 18.7
NC[C@@H](F)C(=O)c1ccccc1: 20.5
N[C@@H](CC=O)c1ccc(F)cc1: 21.8
NCc1cccc(C(=O)CF)c1: 23.5
F[C@@H](C[C@H]1CO1)c1ccncc1: 47.5

C16H15N3O2 (±0.9 kcal/mol):

COC(=O)c1cnnc2cc3c(C)ccc(CN)c3cc12: 0.0
OCCCc1oncc1/N=C/c1ccc2cccnc2c1: 23.3
CO[C@@H]1Cc2nc(/C=C(\C(C)=O)c3ccccc3)nnc21: 61.9
N#Cc1ccc(C[C@@H]2CC[C@@]3(C#N)CC[C@@H]23)cc1[N+](=O)[O-]: 71.6
C#C[C@@H]1C[C@]2(/N=C/c3cccnn3)[C@H]1[C@H](C(C)=O)[C@@H]2C=O: 104.5
*/

**Result**
NC(=O)C[C@@H](F)c1ccccc1: 0.0
NC[C@@H](F)C(=O)c1ccccc1: 20.5